Cancel Out Cancer
By Dr. Mehmet Oz
Get the Aspirin Advantage
One of the greatest things you can do for your health is something you can do in literally half a second. If that's not incentive, we don't know what is. A half a second a day can translate into extra years of life.
Taking 162 milligrams of aspirin a day (that is two baby aspirins or half a regular, and do take with half a glass of warm water before and after) can decrease the risk of getting colon cancer, esophageal cancer, prostate cancer, ovarian cancer, and breast cancer all by 40 percent. (And it probably decreases the risk of stomach, throat, and several other cancers as well.)
Aspirin provides this through the reduction of inflammation throughout the body, although other cell repair mechanisms may be active as well. We know aspirin has side effects, but the benefitsa younger arterial system and decreased risk of at least four big cancersoften outweigh the risks. So discuss with your doc whether it's worth it to you.
Take your vitamin D
Taking 162 milligrams of aspirin a day (that is two baby aspirins or half a regular, and do take with half a glass of warm water before and after) can decrease the risk of getting colon cancer, esophageal cancer, prostate cancer, ovarian cancer, and breast cancer all by 40 percent. (And it probably decreases the risk of stomach, throat, and several other cancers as well.)
Aspirin provides this through the reduction of inflammation throughout the body, although other cell repair mechanisms may be active as well. We know aspirin has side effects, but the benefitsa younger arterial system and decreased risk of at least four big cancersoften outweigh the risks. So discuss with your doc whether it's worth it to you.
Take your vitamin D
Fortify Yourself with D
Vitamin D decreases the risk of cancer, perhaps because it's toxic to cancer cells. The other theory is that D bolsters the ability of the guard dog p53 gene to spot cancerous cells and kill them. Most Americans don't get enough D because we're indoors most of the time, and when we're outdoors, we're wearing sunscreen.
We recommend getting 800 international units a day if you're younger than 60 and 1,000 international units if you're over 60. You can do it through supplements or food (though you probably won't get more than 300 or so international units through food alone, so supplementation is smart.) Getting some sunlight (as long as you are careful not to get too much) is also protective.
You cannot get enough sun in most of the United States and Canada between October 1 and April 15 to turn inactive vitamin D into active vitamin D. So we recommend you get insurance D in foods supplemented with vitamin D3 or in supplements. Don't get more than 2,000 international units a day.
Take care of your liver
We recommend getting 800 international units a day if you're younger than 60 and 1,000 international units if you're over 60. You can do it through supplements or food (though you probably won't get more than 300 or so international units through food alone, so supplementation is smart.) Getting some sunlight (as long as you are careful not to get too much) is also protective.
You cannot get enough sun in most of the United States and Canada between October 1 and April 15 to turn inactive vitamin D into active vitamin D. So we recommend you get insurance D in foods supplemented with vitamin D3 or in supplements. Don't get more than 2,000 international units a day.
Take care of your liver
Protect Your Liver
Since your liver is your main detox organ, you're smart to keep it performing at its best. Certain foods and supplements can help improve liver function and have anti-cancer properties.
Liver detox systems are enhanced by broccoli sprouts, seaweed and dark greens and are proven to reduce risk in the occurrence of cancer at various sites, including the prostate, lung, breast and colon. How? These cruciferous vegetables rev up detoxifying enzymes at the genetic level. Other things that have been shown to improve liver health include choline (which can be found in these cruciferous vegetables), as well as N-acetyl cysteine (600 milligrams per day), milk thistle (200 milligrams per day), lecithin (1 tablespoon daily), and rosemary extract (150 milligrams per day).
Get enough folate into your diet.
Liver detox systems are enhanced by broccoli sprouts, seaweed and dark greens and are proven to reduce risk in the occurrence of cancer at various sites, including the prostate, lung, breast and colon. How? These cruciferous vegetables rev up detoxifying enzymes at the genetic level. Other things that have been shown to improve liver health include choline (which can be found in these cruciferous vegetables), as well as N-acetyl cysteine (600 milligrams per day), milk thistle (200 milligrams per day), lecithin (1 tablespoon daily), and rosemary extract (150 milligrams per day).
Get enough folate into your diet.
B Protected
Research shows that a deficiency of folate, part of the B complex of vitamins, is linked to cancer. Folate supplementation decreases colon cancer rates by 20 to 50 percent, but more than 50 percent of Americans don't even get the recommended amount, and 90 percent don't get the amount that seems to reduce colon cancer (800 micrograms a day).
Lots of foods like spinach, tomatoes, and orange juice contain folate, but it's absorbed less well than folic acid from supplements. The average intake of folate through food is 275 to 375 micrograms, so you need a supplement of about 400 micrograms to reduce your risk of cancer. That's especially important if you're allowing sun exposure to deplete your folate levels, which happens when you get more than 20 minutes of exposure to the sun a day. Be sure to add B6 and crystalline B12.
Eat food that contain lycopene.
Lots of foods like spinach, tomatoes, and orange juice contain folate, but it's absorbed less well than folic acid from supplements. The average intake of folate through food is 275 to 375 micrograms, so you need a supplement of about 400 micrograms to reduce your risk of cancer. That's especially important if you're allowing sun exposure to deplete your folate levels, which happens when you get more than 20 minutes of exposure to the sun a day. Be sure to add B6 and crystalline B12.
Eat food that contain lycopene.
Get Sauced
As if your grandmother's spaghetti sauce recipe weren't enough incentive. Studies show that the risk of developing certain cancers decreases when you eat 10 or more tablespoons a week of tomato sauce.
Many believe that the active ingredient responsible is lycopene, a carotenoid known for its antioxidant properties. All tomato products contain lots of lycopene, but it's more available to your body when it's cooked. While you're at it, add some cruciferous vegetables like broccoli to your sauce. They contain chemicals that prevent cancer.
Add olive oil to your diet.
Many believe that the active ingredient responsible is lycopene, a carotenoid known for its antioxidant properties. All tomato products contain lots of lycopene, but it's more available to your body when it's cooked. While you're at it, add some cruciferous vegetables like broccoli to your sauce. They contain chemicals that prevent cancer.
Add olive oil to your diet.
Oil On
In a test of olive oils, researchers found anticarcinogenic properties in monounsaturated fat. That would mean that olive oil, rich in monounsaturated fat, is not only a heart helper but may also deter cancer. That helps explain why, compared to northern Europeans, southern Europeans, whose diets tend to overflow with the oil, have lower rates of both heart disease and cancer.
Drink green tea.
Drink green tea.
Tea it Up
Green tea has been shown to have the highest content of polyphenols, which are chemicals with potent antioxidant properties (believed to be greater than even vitamin C). They give tea its bitter flavor. Because green tea leaves are young and have not been oxidized, green tea has up to 40 percent polyphenols, while black tea only contains about 10 percent.
Another interesting note: Green tea has a third the caffeine of black tea. Even better, it's been shown to yield the same level of excitement and attentiveness, but in more even levels than the ups and downs associated with other caffeinated drinks. Just don't drink milk with it; the casein in milk has been shown to inhibit the beneficial effects of tea.
More aging advice from Dr. Oz
Another interesting note: Green tea has a third the caffeine of black tea. Even better, it's been shown to yield the same level of excitement and attentiveness, but in more even levels than the ups and downs associated with other caffeinated drinks. Just don't drink milk with it; the casein in milk has been shown to inhibit the beneficial effects of tea.
More aging advice from Dr. Oz
Published 08/24/2009
As a reminder, always consult your doctor for medical advice and treatment before starting any program.

Task.
Write out the material below again, unchanged.

Data.
/*
Calculated acidities of CC(=O)Oc1ccc(-c2ccccc2)[nH]1 (gas phase, 298.15 K, machine-learned potential, ±0.03 eV)

ion formed,atom,deprotonation enthalpy (eV)
CC(=O)Oc1ccc(-c2ccccc2)[n-]1,N,14.644
[CH2-]C(=O)Oc1ccc(-c2ccccc2)[nH]1,C,15.309

* * *

A relaxed molecule: calculated positions (Å); atoms in the order of the SMILES, hydrogens last

NC(=O)C1=CCC[C@@H]1CF:

atom	x (Å)	y (Å)	z (Å)
N1	1.261	-0.966	2.546
C2	1.241	-1.074	1.187
O3	1.844	-1.957	0.599
C4	0.477	-0.046	0.441
C5	-0.070	1.081	0.910
C6	-0.786	1.850	-0.163
C7	-0.312	1.162	-1.458
C8	0.211	-0.225	-1.033
C9	-0.783	-1.337	-1.289
F10	-2.007	-1.022	-0.698
H11	0.565	-0.420	3.017
H12	1.675	-1.731	3.046
H13	-0.027	1.419	1.937
H14	-1.866	1.759	-0.025
H15	-0.545	2.912	-0.142
H16	0.506	1.737	-1.892
H17	-1.103	1.092	-2.202
H18	1.127	-0.501	-1.559
H19	-0.441	-2.279	-0.864
H20	-0.965	-1.456	-2.357
*/

Answer.
Calculated acidities of CC(=O)Oc1ccc(-c2ccccc2)[nH]1 (gas phase, 298.15 K, machine-learned potential, ±0.03 eV)

ion formed,atom,deprotonation enthalpy (eV)
CC(=O)Oc1ccc(-c2ccccc2)[n-]1,N,14.644
[CH2-]C(=O)Oc1ccc(-c2ccccc2)[nH]1,C,15.309

* * *

A relaxed molecule: calculated positions (Å); atoms in the order of the SMILES, hydrogens last

NC(=O)C1=CCC[C@@H]1CF:

atom	x (Å)	y (Å)	z (Å)
N1	1.261	-0.966	2.546
C2	1.241	-1.074	1.187
O3	1.844	-1.957	0.599
C4	0.477	-0.046	0.441
C5	-0.070	1.081	0.910
C6	-0.786	1.850	-0.163
C7	-0.312	1.162	-1.458
C8	0.211	-0.225	-1.033
C9	-0.783	-1.337	-1.289
F10	-2.007	-1.022	-0.698
H11	0.565	-0.420	3.017
H12	1.675	-1.731	3.046
H13	-0.027	1.419	1.937
H14	-1.866	1.759	-0.025
H15	-0.545	2.912	-0.142
H16	0.506	1.737	-1.892
H17	-1.103	1.092	-2.202
H18	1.127	-0.501	-1.559
H19	-0.441	-2.279	-0.864
H20	-0.965	-1.456	-2.357